HealthInfo Aoraki South Canterbury
Diabetes can damage the nerves that travel between your spinal cord and your muscles, skin and other parts of your body. High blood glucose (sugar) levels change the chemicals in the nerves or damage the blood vessels that supply oxygen to the nerves.
These changes can happen very slowly, and you may not notice them.
Your feet are most commonly affected. That is why it's essential that you have a foot screening and assessment by your general practice team or podiatrist every year. You can then agree on a treatment plan to suit your needs.
Keep your blood glucose levels under control to reduce your risk of getting neuropathy.
The three main types of neuropathy are sensory, motor and autonomic. These can cause different symptoms, depending on the affected body part.
This is the most common type. It usually affects nerves in your feet and legs but can sometimes affect nerves in your hands and arms.
Sensory neuropathy can cause a feeling of numbness, tingling or pins and needles. Some people develop a feeling as if they are walking over sharp stones.
Neuropathy is sometimes called painful neuropathy because it may also cause:
You may not notice any symptoms but still have signs of sensory neuropathy when your feet are tested. This lack of sensation can sometimes lead to problems with foot ulcers.
'''
**Computed reaction thermochemistry (gas phase, 298.15 K, from a machine-learned potential, ±0.7 kcal/mol)**

reaction: ΔH (kcal/mol)
CCCNS(=O)(=O)CSC + ClCl ⇌ CSCS(=O)(=O)NCC(C)Cl + Cl: -31.6
CCCNS(=O)(=O)C[N+](=O)[O-] + ClCl ⇌ CCC(Cl)NS(=O)(=O)C[N+](=O)[O-] + Cl: -32.6

* * *

**Electron affinities of radicals (calculated, isolated molecules, 298.15 K, from a machine-learned potential, ±0.5 kcal/mol)**

radical: anion | electron affinity (kcal/mol)
- [O]CCN1C=CNC=C1: [O-]CCN1C=CNC=C1 | 45.2
- OCCN1C=C[N]C=C1: OCCN1C=C[N-]C=C1 | 19.0
- CC(C)(C)c1cccc(C(=O)[N]CS)c1: CC(C)(C)c1cccc(C(=O)[N-]CS)c1 | 74.7
- CC(C)(C)c1cccc(C(=O)NC[S])c1: CC(C)(C)c1cccc(C(=O)NC[S-])c1 | 59.6

* * *

A relaxed molecule, computed positions (Å). Atoms in the order of the SMILES, hydrogens last

Positions:
C1 1.108 -1.572 2.170
O2 1.102 -1.255 0.781
C3 -0.071 -1.298 0.096
C4 -1.361 -1.363 0.861
C5 -1.667 -0.087 1.610
C6 -2.483 -0.104 2.739
C7 -2.762 1.087 3.394
N8 -2.289 2.276 3.008
C9 -1.506 2.282 1.927
C10 -1.169 1.145 1.201
N11 -0.094 -1.213 -1.170
C12 1.169 -1.040 -1.864
P13 1.500 0.777 -2.044
C14 3.028 0.671 -3.060
C15 0.285 1.150 -3.368
H16 0.460 -0.906 2.736
H17 0.813 -2.608 2.334
H18 2.134 -1.436 2.494
H19 -2.138 -1.546 0.120
H20 -1.367 -2.202 1.558
H21 -2.896 -1.034 3.109
H22 -3.393 1.089 4.273
H23 -1.123 3.249 1.624
H24 -0.519 1.228 0.339
H25 2.018 -1.486 -1.339
H26 1.085 -1.488 -2.855
H27 2.904 0.001 -3.913
H28 3.855 0.317 -2.446
H29 3.284 1.664 -3.428
H30 -0.722 1.028 -2.970
H31 0.404 2.183 -3.692
H32 0.407 0.489 -4.228

Bonds of each atom but hydrogen, with their lengths:
C1: O2 1.425, H16 1.088, H17 1.090, H18 1.085
O2: C1 1.425, C3 1.359
C3: O2 1.359, C4 1.501, N11 1.269
C4: C3 1.501, C5 1.511, H19 1.089, H20 1.091
C5: C4 1.511, C6 1.393, C10 1.390
C6: C5 1.393, C7 1.388, H21 1.083
C7: C6 1.388, N8 1.337, H22 1.082
N8: C7 1.337, C9 1.335
C9: N8 1.335, C10 1.390, H23 1.083
C10: C5 1.390, C9 1.390, H24 1.083
N11: C3 1.269, C12 1.451
C12: N11 1.451, P13 1.856, H25 1.093, H26 1.091
P13: C12 1.856, C14 1.838, C15 1.835
C14: P13 1.838, H27 1.092, H28 1.089, H29 1.089
C15: P13 1.835, H30 1.090, H31 1.089, H32 1.092

Double bond: C3=N11
Aromatic bonds: C5:C6, C5:C10, C6:C7, C7:N8, N8:C9, C9:C10

SMILES: CO/C(Cc1ccncc1)=N\CP(C)C
'''
This is less common. It might cause weak muscles, especially in your legs. It can alter the shape of your feet and cause problems with shoes. Both of these might lead to problems with walking.
This affects the nerves that control internal organs. The symptoms depend on where the problem lies.
You could have:
Several different tablets and creams are available for this. Some will work better for some people than others.
It's important to tell your doctor if your medication isn't working or is causing side effects. Your doctor may refer you to the Diabetes Service for other forms of treatment.
Look after your feet. For more information, see Self-care for your feet.
If you have reduced feeling in your feet, you're at a high risk for foot problems, including ulcers. You'll need foot checks from a podiatrist at least every year.
Keep your blood glucose levels under control to stop your diabetic neuropathy getting worse.
Eat well and keep physically active.
If you find a problem with your feet, contact your podiatrist, general practice team or after-hours clinic for advice as soon as possible.
Written by Podiatrist Special Interest Group. Adapted by HealthInfo clinical advisers. Last reviewed November 2022.
Review key: HIDIA-21832